In an unexpected turn of events, Hwang Ui-jo, a well-known personality in the entertainment industry, released a handwritten statement vehemently refuting recent allegations leveled against him over sex videos. Both her fan base and the media were shocked by the controversy. Hwang’s post, which attempts to address the issue directly, is his first statement in response to a public statement. Now scroll down to the next stanza to know this case in depth.
Hwang Ui Jo released a video
Hwang was only brought to light last week when a video allegedly showing him having sex went viral online. The story quickly became famous, caused a lot of rumors and public interest. Hwang, known for her brilliance and beauty, found herself in the middle of a storm of controversy and damaged her reputation. Many people are worried about him, but he did not do anything wrong, according to his statement. The original message was also pointless. He doesn’t know who posted it, whoever it is, he is a criminal who insulted me for defaming him and using the records to do things in my life.
Unrelated to the article above, a table of results:
## Computed vibrations (gas phase, harmonic)

### C=CC/C=C/O[C@@H](C=C)c1ccccc1, C14H16O

Harmonic vibrations (cm^-1): 28, 34, 49, 69, 86, 103, 124, 163, 190, 236, 258, 303, 342, 385, 409, 428, 441, 460, 554, 595, 619, 626, 688, 704, 713, 772, 812, 850, 862, 895, 930, 933, 947, 956, 962, 986, 990, 1006, 1010, 1018, 1020, 1028, 1048, 1088, 1099, 1102, 1147, 1173, 1195, 1202, 1230, 1257, 1299, 1309, 1319, 1325, 1338, 1348, 1350, 1378, 1388, 1452, 1456, 1481, 1488, 1532, 1635, 1654, 1689, 1693, 1706, 2994, 3022, 3066, 3140, 3151, 3151, 3165, 3169, 3182, 3185, 3191, 3192, 3200, 3208, 3234, 3244
Zero-point energy: 163.6 kcal/mol
Entropy at 298.15 K (vibrations below 60 cm^-1 counted as 60): 514.2 J/(mol K)
Rotational constants (GHz): 0.763, 0.421, 0.312

### C=CC/C=C\O[C@@H](C=C)c1ccccc1, C14H16O

Harmonic vibrations (cm^-1): 19, 28, 54, 63, 72, 95, 137, 173, 197, 229, 262, 271, 371, 396, 409, 414, 445, 532, 545, 595, 625, 630, 679, 711, 720, 764, 768, 848, 862, 896, 933, 937, 940, 945, 953, 971, 991, 993, 1008, 1012, 1018, 1026, 1048, 1072, 1097, 1117, 1137, 1172, 1183, 1196, 1226, 1243, 1286, 1297, 1313, 1324, 1325, 1344, 1350, 1369, 1434, 1450, 1464, 1482, 1486, 1530, 1634, 1652, 1689, 1696, 1725, 3007, 3028, 3072, 3142, 3146, 3151, 3153, 3167, 3168, 3182, 3192, 3192, 3201, 3208, 3237, 3240
Zero-point energy: 163.5 kcal/mol
Entropy at 298.15 K (vibrations below 60 cm^-1 counted as 60): 515.2 J/(mol K)
Rotational constants (GHz): 0.730, 0.467, 0.322

### C=CCO/C=C\Br, C5H7BrO

Harmonic vibrations (cm^-1): 22, 100, 122, 159, 279, 341, 435, 557, 567, 651, 707, 736, 888, 913, 952, 991, 1014, 1040, 1086, 1174, 1240, 1315, 1328, 1354, 1411, 1454, 1499, 1692, 1701, 3014, 3095, 3153, 3156, 3164, 3251, 3257
Zero-point energy: 68.4 kcal/mol
Entropy at 298.15 K (vibrations below 60 cm^-1 counted as 60): 378.9 J/(mol K)
Rotational constants (GHz): 4.293, 0.752, 0.714

### C=CCO/C=C/C(=C)C, C8H12O

Harmonic vibrations (cm^-1): 51, 73, 111, 163, 204, 222, 225, 240, 313, 421, 480, 518, 543, 575, 664, 714, 845, 878, 891, 941, 947, 958, 987, 1006, 1015, 1050, 1054, 1067, 1126, 1233, 1274, 1306, 1322, 1354, 1368, 1416, 1422, 1449, 1456, 1492, 1507, 1508, 1657, 1695, 1707, 2996, 3031, 3034, 3095, 3133, 3146, 3158, 3170, 3193, 3214, 3237, 3259
Zero-point energy: 113.1 kcal/mol
Entropy at 298.15 K (vibrations below 60 cm^-1 counted as 60): 413.7 J/(mol K)
Rotational constants (GHz): 5.433, 0.619, 0.559
Hwang took the lead in making the public a handwritten statement to counter the allegations and regain control of the news. He was shocked and horrified by the allegations in the post, which was posted on his social media site. He has vehemently denied his involvement in the alleged video. Hwang argued that the video was a deliberate attempt to damage his reputation and career and maintained his innocence. Hwang thanked his followers in a heartfelt statement for their continued support during this difficult time. He also promised to fully assist the law enforcement in their investigation of the origin of the video to uncover the truth and the crimes committed. Hwang’s speech was well received by his devoted followers by surrounding him and sending him messages of support.
When Hwang’s handwritten letter was made public, it sparked a firestorm of response from the public, the media and other celebrities. While some applauded him for having the courage to go public with the allegations, others expressed doubts and wanted a thorough investigation to prove the film’s authenticity. Users have expressed different opinions and speculated about the motivation behind the rumor in the heated discussion the topic has sparked on social media. The film industry was shaken and the public’s attention was raised after Hwang’s release issued a handwritten statement opposing the allegations of the sex tape. It will be interesting to see if this question reveals the truth behind the allegation. Many of Hwang’s supporters are still supporting him, but others are advising caution and recommending to wait for more evidence. More information will be released soon until then, stay updated on pkb news.